**Given**
____________
**Conformers, calculated (isolated molecules, atoms numbered as in the SMILES, hydrogens last, ±0.4 kJ/mol)**

ONc1ccnnn1:

{"conformer": "1", "shape": "H9-O1-N2-C3 124°; O1-N2-C3-C4 -28°", "energy_above_the_lowest_kj_per_mol": 0.0}
{"conformer": "2", "shape": "H9-O1-N2-C3 -9°; O1-N2-C3-C4 -169°; hydrogen bond O1-H···N8 1.93 Å", "energy_above_the_lowest_kj_per_mol": 8.4}
{"conformer": "3", "shape": "H9-O1-N2-C3 66°; O1-N2-C3-C4 25°", "energy_above_the_lowest_kj_per_mol": 12.0}

O=C/C=N/Cc1cccs1:

{"conformer": "1", "shape": "O1-C2-C3-N4 180°; C3-N4-C5-C6 -119°; N4-C5-C6-C7 126°", "energy_above_the_lowest_kj_per_mol": 0.0}
{"conformer": "2", "shape": "O1-C2-C3-N4 179°; C3-N4-C5-C6 -123°; N4-C5-C6-C7 131°", "energy_above_the_lowest_kj_per_mol": 0.0}
{"conformer": "3", "shape": "O1-C2-C3-N4 -179°; C3-N4-C5-C6 120°; N4-C5-C6-C7 109°", "energy_above_the_lowest_kj_per_mol": 0.8}
{"conformer": "4", "shape": "O1-C2-C3-N4 -179°; C3-N4-C5-C6 117°; N4-C5-C6-C7 60°", "energy_above_the_lowest_kj_per_mol": 2.8}

O=C/C=N\Cc1cccs1:

{"conformer": "1", "shape": "O1-C2-C3-N4 -176°; C3-N4-C5-C6 -89°; N4-C5-C6-C7 126°", "energy_above_the_lowest_kj_per_mol": 0.0}
{"conformer": "2", "shape": "O1-C2-C3-N4 -180°; C3-N4-C5-C6 -85°; N4-C5-C6-C7 130°", "energy_above_the_lowest_kj_per_mol": 0.1}
{"conformer": "3", "shape": "O1-C2-C3-N4 -179°; C3-N4-C5-C6 77°; N4-C5-C6-C7 6°", "energy_above_the_lowest_kj_per_mol": 0.6}
{"conformer": "4", "shape": "O1-C2-C3-N4 -17°; C3-N4-C5-C6 96°; N4-C5-C6-C7 -109°", "energy_above_the_lowest_kj_per_mol": 1.1}
{"conformer": "5", "shape": "O1-C2-C3-N4 180°; C3-N4-C5-C6 -179°; N4-C5-C6-C7 0°", "energy_above_the_lowest_kj_per_mol": 2.6}

O=C(Oc1cc([N+](=O)[O-])nnn1)[C@@H]1CCN[C@@H]2CNC[C@@H]21:

{"conformer": "1", "shape": "O1-C2-O3-C4 6°; C2-O3-C4-C5 41°; C5-C6-N7-O8 -168°; O1-C2-C13-C14 9°; C2 on C13 equatorial; C18 on C17 equatorial; C20 on C21 axial", "energy_above_the_lowest_kj_per_mol": 0.0}
{"conformer": "2", "shape": "O1-C2-O3-C4 -3°; C2-O3-C4-C5 -45°; C5-C6-N7-O8 173°; O1-C2-C13-C14 134°; C2 on C13 equatorial; C18 on C17 equatorial; C20 on C21 axial", "energy_above_the_lowest_kj_per_mol": 3.0}
{"conformer": "3", "shape": "O1-C2-O3-C4 0°; C2-O3-C4-C5 45°; C5-C6-N7-O8 11°; O1-C2-C13-C14 -148°; C2 on C13 equatorial; C18 on C17 equatorial; C20 on C21 axial", "energy_above_the_lowest_kj_per_mol": 6.4}
{"conformer": "4", "shape": "O1-C2-O3-C4 -7°; C2-O3-C4-C5 89°; C5-C6-N7-O8 -180°; O1-C2-C13-C14 -144°; C2 on C13 equatorial; C18 on C17 equatorial; C20 on C21 axial", "energy_above_the_lowest_kj_per_mol": 6.5}
{"conformer": "5", "shape": "O1-C2-O3-C4 -6°; C2-O3-C4-C5 -45°; C5-C6-N7-O8 169°; O1-C2-C13-C14 -146°; C2 on C13 equatorial; C18 on C17 equatorial; C20 on C21 axial", "energy_above_the_lowest_kj_per_mol": 6.8}

O=C(Oc1cc([N+](=O)[O-])nnn1)[C@@H]1CCN[C@H]2CNC[C@@H]21:

{"conformer": "1", "shape": "O1-C2-O3-C4 8°; C2-O3-C4-C5 39°; C5-C6-N7-O8 -176°; O1-C2-C13-C14 29°; C2 on C13 axial; C18 on C17 equatorial; C20 on C21 equatorial", "energy_above_the_lowest_kj_per_mol": 0.0}
{"conformer": "2", "shape": "O1-C2-O3-C4 -3°; C2-O3-C4-C5 -44°; C5-C6-N7-O8 173°; O1-C2-C13-C14 103°; C2 on C13 axial; C18 on C17 equatorial; C20 on C21 equatorial", "energy_above_the_lowest_kj_per_mol": 1.5}
{"conformer": "3", "shape": "O1-C2-O3-C4 7°; C2-O3-C4-C5 44°; C5-C6-N7-O8 -172°; O1-C2-C13-C14 34°; C2 on C13 axial; C18 on C17 equatorial; C20 on C21 equatorial", "energy_above_the_lowest_kj_per_mol": 1.5}
____________

**Exercise**
Repeat everything further up word for word.

**Solution**
**Conformers, calculated (isolated molecules, atoms numbered as in the SMILES, hydrogens last, ±0.4 kJ/mol)**

ONc1ccnnn1:

{"conformer": "1", "shape": "H9-O1-N2-C3 124°; O1-N2-C3-C4 -28°", "energy_above_the_lowest_kj_per_mol": 0.0}
{"conformer": "2", "shape": "H9-O1-N2-C3 -9°; O1-N2-C3-C4 -169°; hydrogen bond O1-H···N8 1.93 Å", "energy_above_the_lowest_kj_per_mol": 8.4}
{"conformer": "3", "shape": "H9-O1-N2-C3 66°; O1-N2-C3-C4 25°", "energy_above_the_lowest_kj_per_mol": 12.0}

O=C/C=N/Cc1cccs1:

{"conformer": "1", "shape": "O1-C2-C3-N4 180°; C3-N4-C5-C6 -119°; N4-C5-C6-C7 126°", "energy_above_the_lowest_kj_per_mol": 0.0}
{"conformer": "2", "shape": "O1-C2-C3-N4 179°; C3-N4-C5-C6 -123°; N4-C5-C6-C7 131°", "energy_above_the_lowest_kj_per_mol": 0.0}
{"conformer": "3", "shape": "O1-C2-C3-N4 -179°; C3-N4-C5-C6 120°; N4-C5-C6-C7 109°", "energy_above_the_lowest_kj_per_mol": 0.8}
{"conformer": "4", "shape": "O1-C2-C3-N4 -179°; C3-N4-C5-C6 117°; N4-C5-C6-C7 60°", "energy_above_the_lowest_kj_per_mol": 2.8}

O=C/C=N\Cc1cccs1:

{"conformer": "1", "shape": "O1-C2-C3-N4 -176°; C3-N4-C5-C6 -89°; N4-C5-C6-C7 126°", "energy_above_the_lowest_kj_per_mol": 0.0}
{"conformer": "2", "shape": "O1-C2-C3-N4 -180°; C3-N4-C5-C6 -85°; N4-C5-C6-C7 130°", "energy_above_the_lowest_kj_per_mol": 0.1}
{"conformer": "3", "shape": "O1-C2-C3-N4 -179°; C3-N4-C5-C6 77°; N4-C5-C6-C7 6°", "energy_above_the_lowest_kj_per_mol": 0.6}
{"conformer": "4", "shape": "O1-C2-C3-N4 -17°; C3-N4-C5-C6 96°; N4-C5-C6-C7 -109°", "energy_above_the_lowest_kj_per_mol": 1.1}
{"conformer": "5", "shape": "O1-C2-C3-N4 180°; C3-N4-C5-C6 -179°; N4-C5-C6-C7 0°", "energy_above_the_lowest_kj_per_mol": 2.6}

O=C(Oc1cc([N+](=O)[O-])nnn1)[C@@H]1CCN[C@@H]2CNC[C@@H]21:

{"conformer": "1", "shape": "O1-C2-O3-C4 6°; C2-O3-C4-C5 41°; C5-C6-N7-O8 -168°; O1-C2-C13-C14 9°; C2 on C13 equatorial; C18 on C17 equatorial; C20 on C21 axial", "energy_above_the_lowest_kj_per_mol": 0.0}
{"conformer": "2", "shape": "O1-C2-O3-C4 -3°; C2-O3-C4-C5 -45°; C5-C6-N7-O8 173°; O1-C2-C13-C14 134°; C2 on C13 equatorial; C18 on C17 equatorial; C20 on C21 axial", "energy_above_the_lowest_kj_per_mol": 3.0}
{"conformer": "3", "shape": "O1-C2-O3-C4 0°; C2-O3-C4-C5 45°; C5-C6-N7-O8 11°; O1-C2-C13-C14 -148°; C2 on C13 equatorial; C18 on C17 equatorial; C20 on C21 axial", "energy_above_the_lowest_kj_per_mol": 6.4}
{"conformer": "4", "shape": "O1-C2-O3-C4 -7°; C2-O3-C4-C5 89°; C5-C6-N7-O8 -180°; O1-C2-C13-C14 -144°; C2 on C13 equatorial; C18 on C17 equatorial; C20 on C21 axial", "energy_above_the_lowest_kj_per_mol": 6.5}
{"conformer": "5", "shape": "O1-C2-O3-C4 -6°; C2-O3-C4-C5 -45°; C5-C6-N7-O8 169°; O1-C2-C13-C14 -146°; C2 on C13 equatorial; C18 on C17 equatorial; C20 on C21 axial", "energy_above_the_lowest_kj_per_mol": 6.8}

O=C(Oc1cc([N+](=O)[O-])nnn1)[C@@H]1CCN[C@H]2CNC[C@@H]21:

{"conformer": "1", "shape": "O1-C2-O3-C4 8°; C2-O3-C4-C5 39°; C5-C6-N7-O8 -176°; O1-C2-C13-C14 29°; C2 on C13 axial; C18 on C17 equatorial; C20 on C21 equatorial", "energy_above_the_lowest_kj_per_mol": 0.0}
{"conformer": "2", "shape": "O1-C2-O3-C4 -3°; C2-O3-C4-C5 -44°; C5-C6-N7-O8 173°; O1-C2-C13-C14 103°; C2 on C13 axial; C18 on C17 equatorial; C20 on C21 equatorial", "energy_above_the_lowest_kj_per_mol": 1.5}
{"conformer": "3", "shape": "O1-C2-O3-C4 7°; C2-O3-C4-C5 44°; C5-C6-N7-O8 -172°; O1-C2-C13-C14 34°; C2 on C13 axial; C18 on C17 equatorial; C20 on C21 equatorial", "energy_above_the_lowest_kj_per_mol": 1.5}

Black History Month: Centering Black Mental Health

A Q&A with Tara Wilhelmi

Q: What brought you to the field of Mental Health? 

A: I have always had a “counselors heart”.  Even as a youth I often played the role of conflict mediator.  Talking with new people, having brave and authentic conversations has always come naturally to me.  In 2018 I was invited to attend a peer specialist training hosted by a local start up organization focused on interrupting community/gun violence.  As I sat in the training learning about what it meant to be a peer specialist I remember thinking “WOW! I have been doing this for most of my life & you’re saying I can make a living doing it??”

Q: What do you think are some of the systemic barriers for black people within the mental health system?

A: Generations of white supremacy & anti black ideology and practices in healthcare & educational systems specifically have created a pool of mental health providers and administrators who engage Black people on a spectrum that ranges from awkward to oppressive.  White supremacy upholds practices and ideals that strip Black people of their humanity – how can you understand and empathize with people who subconsciously you have been programmed to view as subhuman or “other”?   Even when providers are Black/BIPOC their “white washed” eurocentric education often forced them to internalize the same white supremacist concepts and ideals about Blacks in America as their non Black colleagues. 

Q: Can you share more about the work you are doing with Chrysalis to create a Certified Peer Specialist Learning Community?

A: My community recovery and wellness organization, EOTO, has been partnering with Chrysalis over the past year.  After meeting Dani & Alysha we quickly discovered a shared passion for expanding and supporting the peer movement in Dane County and throughout Wisconsin.  We had several lively conversations about siloed peer specialists, challenges for non peer or clinical staff to provide supportive and reflective supervision to those peers when they often lacked a true understanding of the peer role, and the lack of diversity in Wisconsin’s current peer workforce.  We also discovered that we shared both solutions based and social justice focus outlook on these issues.  The planning for our current collaboration began almost organically from those conversations and now we are ready to launch our Certified Peer Specialists Learning Community.  Our cohort based, collective learning curriculum highlights best practices to support organizations who are interested in integrating new peer support programs or expanding existing ones while also providing a sense of community and professional support to peers in the workforce.

Q: Why is this work important to you?

A: Peer Support has allowed me to continue my own personal journey of recovery and wellness, it has provided me with bankable skills that combine (among a list of other things)  my “counselors heart”, my own lived experience and resilience, and my entrepreneurial spirit with the ability to share those things with others.  As a Black woman in Wisconsin I am deeply impacted by our state’s continued status as “the worst place to raise a Black family” and other sadly familiar narratives about racial disparities in our home state.  As a mother to Black children I have to do everything I can to impact change – everything to help them heal and belong to a community that is healing- from generations of racialized trauma and internalized white supremacy ideologies.  As a member of the extended village that is the African Diaspora I feel obligated to use my voice and the lessons I have learned to support others on their own journey to healing and wellness.   Partnering with an established and respected organization like Chrysalis – working side by side with impressive, knowledgeable and passionate women like Dani & Alysha – feeds the fire of hope for our future that sustains me when fighting for equity, equality and systems change starts to weigh too heavily on my mind & soul.

Q: What can the community do to support this work?

A: The community can connect with us and other organizations to learn more about what peer support is and how it impacts long term recovery.  Individuals who would like to join an email list to receive our Certified Peer Specialist Learning Community Newsletter can click here to do so. We’ll share updates about free training opportunities, information on how to support Certified Peer Specialists within your community, and more.

You can donate here to EOTO LLC to support Tara’s amazing work: